Call for Papers – Religion and Politics workshop 2012

Press release — 15 March 2012

International Workshop

Religion, Politics and Policy-making in Russia: Domestic and International Dimensions


 The Center for EU-Russia Studies (CEURUS), University of Tartu invites paper proposal for an international workshop on Religion, Politics and Policy-making in Russia to take place in Tartu from 7 – 7 June 2012. The workshop is meant to highlight new research on the questions of religion and politics in Russia, to foster collaborative relations for future projects, and to provide an opportunity for everyone to learn about high-quality research that is being carried out in this area of inquiry.

The program organizers seek to explore the politics of religious affairs in Russia and the former Soviet countries and to assess the activities and role of the Russian Orthodox Church (ROC) and other organized religious groups in domestic and foreign policy. Issues related to religious diversity and religious tolerance in Russia and the neighboring countries are also of interest.

Confirmed keynote speakers include Irina Papkova, Professor of Political Science, Public Policy and International Relations at the Central European University, and Viacheslav Karpov, Professor of Sociology at Western Michigan University.

Next comes calculated results. The page continues afterwards.
Geometry (computed, isolated molecules, Å, at the energy minimum):

**Cc1cnc(/N=C/[C@@H]2CC[C@H]3NCCC[C@H]23)cc1C(F)F, C16H21F2N3**

42
C16H21F2N3
C -2.26 -0.27 5.20
C -1.62 0.15 3.90
C -0.76 -0.71 3.23
N -0.16 -0.43 2.07
C -0.40 0.76 1.52
N 0.19 1.10 0.28
C 1.31 0.56 0.01
C 2.00 0.75 -1.31
C 1.43 1.91 -2.17
C 0.65 1.26 -3.33
C 0.47 -0.18 -2.89
N 0.11 -1.13 -3.93
C 0.11 -2.49 -3.39
C 1.39 -2.89 -2.67
C 1.75 -1.88 -1.57
C 1.79 -0.50 -2.19
C -1.26 1.70 2.10
C -1.86 1.39 3.30
C -2.79 2.37 3.96
F -2.25 2.81 5.13
F -3.00 3.45 3.18
H -1.96 -1.28 5.45
H -3.35 -0.24 5.14
H -1.96 0.39 6.01
H -0.56 -1.69 3.64
H 1.80 -0.10 0.73
H 3.06 0.89 -1.10
H 0.77 2.53 -1.56
H 2.24 2.54 -2.54
H 1.24 1.27 -4.25
H -0.30 1.76 -3.54
H -0.32 -0.22 -2.13
H 0.78 -1.07 -4.68
H -0.73 -2.56 -2.69
H -0.10 -3.18 -4.21
H 1.28 -3.89 -2.25
H 2.21 -2.93 -3.40
H 2.70 -2.14 -1.10
H 0.99 -1.91 -0.79
H 2.57 -0.48 -2.97
H -1.44 2.63 1.59
H -3.76 1.94 4.20

Rotational constants (GHz): 0.643, 0.131, 0.120

**Cc1cnc(NC(=O)[C@@]2(C(=O)O)C[C@H]2[N+](=O)[O-])o1, C9H9N3O6**

27
C9H9N3O6
C 1.89 -0.73 -3.97
C 1.19 -0.60 -2.68
C -0.03 -0.90 -2.21
N -0.13 -0.53 -0.86
C 1.03 -0.03 -0.61
N 1.52 0.51 0.56
C 0.87 0.70 1.76
O 1.43 1.26 2.67
C -0.52 0.14 1.90
C -0.54 -1.35 1.94
O 0.44 -2.04 1.95
O -1.79 -1.84 2.02
C -1.48 0.91 2.76
C -1.73 0.81 1.29
N -1.52 1.99 0.46
O -2.32 2.16 -0.45
O -0.58 2.73 0.72
O 1.90 -0.02 -1.63
H 2.78 -1.35 -3.88
H 1.22 -1.19 -4.69
H 2.20 0.25 -4.35
H -0.85 -1.35 -2.73
H 2.46 0.87 0.53
H -1.71 -2.80 2.06
H -2.14 0.37 3.41
H -1.08 1.85 3.12
H -2.51 0.19 0.90

Rotational constants (GHz): 0.617, 0.354, 0.318

**Cc1cnc(NC(=O)[C@@]23CNCC[C@@H]2CCCO3)o1, C13H19N3O3**

38
C13H19N3O3
C -1.97 5.42 -0.44
C -1.51 4.39 0.52
C -1.23 4.35 1.84
N -0.81 3.07 2.19
C -0.86 2.42 1.07
N -0.55 1.09 0.93
C -0.45 0.36 -0.24
O -0.71 0.79 -1.34
C -0.06 -1.10 0.03
C -1.37 -1.83 0.38
N -1.25 -3.26 0.50
C -0.69 -3.84 -0.71
C 0.67 -3.25 -1.07
C 0.60 -1.72 -1.20
C 1.99 -1.11 -1.40
C 2.82 -1.22 -0.13
C 2.06 -0.62 1.03
O 0.76 -1.20 1.19
O -1.27 3.13 0.01
H -2.91 5.13 -0.90
H -1.24 5.57 -1.23
H -2.11 6.36 0.09
H -1.29 5.14 2.56
H -0.26 0.63 1.77
H -2.09 -1.61 -0.41
H -1.76 -1.42 1.32
H -0.64 -3.48 1.29
H -0.61 -4.92 -0.58
H -1.40 -3.66 -1.52
H 1.38 -3.53 -0.30
H 1.03 -3.66 -2.02
H -0.03 -1.46 -2.05
H 2.49 -1.61 -2.23
H 1.88 -0.06 -1.68
H 3.07 -2.26 0.09
H 3.77 -0.69 -0.24
H 2.57 -0.80 1.98
H 1.97 0.46 0.89

Rotational constants (GHz): 0.837, 0.208, 0.200

We invite scholars of Russian religious affairs and scholars with research focusing on the activities of the Russian Orthodox Church both in and outside of Russia. Graduate students carrying out advanced work are welcomed to submit proposals for a presentation.

Proposing a paper:

If you are interested in presenting a paper, please consider the topic preferences below and send your abstract (250-300 words) and a succinct statement of your present position and recent publications and grants (if any) to Alar Kilp (

The deadline for receiving abstracts for consideration for the program is 2 April 2012.

Abstracts will the evaluated by the workshop organizers for quality of scholarship and appropriateness for the program structure and workshop theme. Authors of abstracts selected to be presented will be notified by April 13 via email.

Full papers by presenters will be due by 25 May 2012. Send papers via email to Alar Kilp (

Potential topics for workshop presentations: Below are some areas of special interest, but this is not a complete list of options for the program. Within the overall guidelines of the workshop, all proposals will be given serious consideration even if their topics are not explicitly listed below:

  • What is the political and social role and influence of the Russian Orthodox Church (including its role in Russian politics in general, its role in Russian foreign policy/international affairs, contributions to EU-Russia relations)?
  • What is the nature of religious or church engagement in various social and political institutions in Russia (schools, marriage, military, prisons, etc.)
  • Given Russia’s religious diversity, what is the state of inter-group relations on a ale of tolerance-intolerance or accommodated-alienated? Of special interest is the state of adaptation and acceptance of Muslim groups in Russia.
  • What are the issues related to religion in the Russian diaspora in the EU (including the Baltic states) and the Russian “Near Abroad” – religious practices, needs; role of Orthodox churches, Eastern orthodoxy in Europe, the Caucasus and Central Asia?
  • How well have Russian practices and policies lived up to European norms regarding religion? What are the European concerns regarding freedom of religion/religious life in Russia? What is the role of various European institutions: ECHR, Council of Europe, European Parliament, OSCE, etc.?
  • To what extent have Russian religious groups been active in European governing institutions like those just named? How much do Russians see these institutions as appropriate venues for their own political or politically relevant pursuits?
  • How much and in what ways have Russian religious groups expressed their concerns about problems in religious conditions in Europe, excessive secularity in Europe, and the like?
  • To what extent and in what ways is the Russian Orthodox Church engaged in a “politics of family values” on the broader European stage? How are common interests with Orthodox churches of the countries of the European Union enlisted in these endeavors, and how are non-Orthodox churches (Roman Catholic, Lutheran, Anglican, other Protestant churches, etc.) involved with the Russian Orthodox? Are non-Christian groups, especially Jews and Muslims, involved in these efforts?

Explorations of additional issues in the area of politics and religion related to Russia will be considered for inclusion in the workshop program.

The workshop organizers will actively seek opportunities to publish selected papers in a special issue of a journal or in an edited volume.

Workshop Venue: University of Tartu, Estonia. Tartu is a home to one of the oldest universities in Eastern Europe. It was founded by the Swedish king Gustavus Adolphus in 1632. Today the University of Tartu is the only classical university in Estonia. It is a leading center of research and training, ranked among the 400 best universities of the world by Times Higher Education. The city of Tartu is a charming university town whose relaxed and sophisticated atmosphere creates a perfect environment for scholarly conversations. Tartu is well-served with bus and train connection with the city of Tallinn and its Lennart Meri Airport. There are also flights to Tartu from Tallinn (Estonian Air) and Helsinki (Flybe, in connection with Finnair). For more information, see:;

The workshop sessions will be open to the public. Anyone who has a serious and informed interest in scholarly research on the topical issues is invited to attend the presentations and participate in question and answer sessions.

Cost: There will be no registration fee for this workshop. The sponsoring organizations will host a reception and a dinner but are not able to cover travel or accommodation expenses of individual participants. However, limited travel support is available to participants from the CIS countries. CEURUS will assist as much as possible with information about local accommodations and other arrangements. If you have questions, please contact Britt Ressar at

Additional information: Workshop participants may be interested in a conference at the University of Tartu that is scheduled to take place in the week following this workshop. It is the 2012 annual conference of CIHEC, the Commission Internationale d’Histoire et d’etudes du Christianisme. For more information on this conference, see

Academic conveners: Prof Jerry Pankhurst (, Alar Kilp (

Administrative support: Britt Ressar (

See more information about the Centre for EU-Russia Studies (CEURUS) and the University of Tartu.